Every day we get fresh opportunities to build relationships, connect with others, and step into change.
And yet, we often miss these opportunities because we are following an old script, get caught in our heads, or stick to a too-rigid plan and fail to respond to what’s happening now.
Learning to improvise can help.
The skills improvisers use on stage to listen, connect and respond are the same skills that foster success in everything we do.
These skills can be honed and applied to help us ditch the script, be more present, and take our opportunities with better results.
Improvisation as a life skill?
Improvisation is a co-creative and responsive practice whose time has come in this networked and emergent world. More than an artform, it’s a life skill. When we watch effective improvisers it’s their skills we admire.
In fact we are improvising all the time anyway. Have you ever had a script for your day? Ever had the same conversation twice? Ever been told where to live, how to dress or what to cook? We are improvising all the time. It’s the fundamental skill of being human and living in real-time, here & now.
The question we like to ask is:
How can we improvise well?
People take improv classes because you can get better at improvising.
This shifts the conversation away from “Oh, that’s fun. I used to love ‘Whose Line is it Anyway?” to seeing the possibilities for creative, experiential learning to bring more of ourselves to life.
From this, to that
By using creative training exercises from the rehearsal room of improvisation there is ample opportunity to explore skills, tools, habits, attitudes and behaviours that help us to be in relationship and to show up with:
– less panic > more presence
– less conformity > more courage
– less control-freakery > more creativity
– less friction > more flow.
This stuff isn’t necessarily easy to learn. It takes practice. The good news is that the juice is worth the squeeze.
Exploring these areas takes us into deeper territory, into areas where we discover how our behaviour has become conditioned. So it helps for there to be laughter and positivity in the rehearsal room or training room. It feels light and goes deep.
So how can we improvise well, then?
The honest answer is, start before you are ready.
All you can really do is hold an intention to be available to what’s happening in the moment, that is to sense, adapt and respond. To learn as you go.
Improvising aligns with flow. So the triggers for flow states identified by Steven Kotler (from the work of Mihalyi Csikszentmihalyi) offer the keys to improvising well
These ‘flow triggers’ are:
1. Complete concentration in the present moment (the intention to be here now and do what matters)
2. Immediate feedback (seeking to constantly sense, adapt and respond)
3. Clear goals (what do I want to achieve by engaging here & now)
4. The challenge-skills balance (the challenge of the task at hand stretches our skills).
Take a class
You can take some improv evening classes (and please do, they are fun!) or gather people for some applied improvisation training in the workplace (also fun!) to explore how you bring more of yourself into the moment and into relationship and what happens when you do.
There are some essential guidelines for improvising well, which weave their way through the practice:
– listening and being present
– being willing to share control
– daring to be obvious
– making your partner look good
– trusting your impulses
These are the same principles that support successful interaction in every walk of life.
Learning to embody these principles and experimenting with the practices that bring them to life opens up a way of being in relationship with ourselves, each other and the world around us that feels more connected and alive.
Over time it becomes a mindset for thriving in uncertainty. An identity that flows through all of our other identities. A way of being where the writ of doubt and despair does not run.
A way of taking your opportunities in life.
Photo by Karl Magnuson on Unsplash

# Exercise
Count the lines below that hold "ClCl".

# Given
~~~
Reaction enthalpies from bond strengths (calculated, isolated molecules, 298.15 K, bond dissociation enthalpies in kJ/mol, ±1.9 kJ/mol):

FCN=CCS + methane (C) → CCC=NCF + hydrogen sulfide (S): ΔH -7 kJ/mol
  broken: C-S in FCN=CCS 266, C-H in methane (C) 438
  formed: C-C in CCC=NCF 331, S-H in hydrogen sulfide (S) 380

C[Si](C)(C)CC(=NO)c1ccc(N)cc1 + chlorine (ClCl) → C[Si](C)(C)CC(=NO)c1ccc(N)c(Cl)c1 + hydrogen chloride (Cl): ΔH -128 kJ/mol
  broken: C-H in C[Si](C)(C)CC(=NO)c1ccc(N)cc1 473, Cl-Cl in chlorine (ClCl) 242
  formed: C-Cl in C[Si](C)(C)CC(=NO)c1ccc(N)c(Cl)c1 412, H-Cl in hydrogen chloride (Cl) 431

CSBCC=O + chloromethane (CCl) → dimethyl sulfide (CSC) + O=CCBCl: ΔH -17 kJ/mol
  broken: S-B in CSBCC=O 456, C-Cl in chloromethane (CCl) 350
  formed: S-C in dimethyl sulfide (CSC) 304, B-Cl in O=CCBCl 519

-----

## Conformers (computed, isolated molecules, atoms numbered as in the SMILES, hydrogens last, ±0.4 kJ/mol)

### C=CCCOC(=O)/C=C\N(C)C

conformer: shape | relative energy (kJ/mol)
1: C1-C2-C3-C4 -118°; C2-C3-C4-O5 64°; C3-C4-O5-C6 -97°; C4-O5-C6-O7 -4°; O5-C6-C8-C9 -168° | 0.00
2: C1-C2-C3-C4 -122°; C2-C3-C4-O5 -60°; C3-C4-O5-C6 -83°; C4-O5-C6-O7 0°; O5-C6-C8-C9 -169° | 1.41
3: C1-C2-C3-C4 -120°; C2-C3-C4-O5 -60°; C3-C4-O5-C6 -82°; C4-O5-C6-O7 -3°; O5-C6-C8-C9 171° | 1.67
4: C1-C2-C3-C4 -121°; C2-C3-C4-O5 57°; C3-C4-O5-C6 78°; C4-O5-C6-O7 4°; O5-C6-C8-C9 -171° | 1.85
5: C1-C2-C3-C4 115°; C2-C3-C4-O5 179°; C3-C4-O5-C6 -83°; C4-O5-C6-O7 -1°; O5-C6-C8-C9 -171° | 2.83

### C=CCCOC(=O)/C=C\P(C)C

1: C1-C2-C3-C4 -117°; C2-C3-C4-O5 64°; C3-C4-O5-C6 -96°; C4-O5-C6-O7 -5°; O5-C6-C8-C9 -176° | 0.00
2: C1-C2-C3-C4 -114°; C2-C3-C4-O5 -178°; C3-C4-O5-C6 81°; C4-O5-C6-O7 1°; O5-C6-C8-C9 172° | 0.50
3: C1-C2-C3-C4 -119°; C2-C3-C4-O5 59°; C3-C4-O5-C6 79°; C4-O5-C6-O7 2°; O5-C6-C8-C9 177° | 0.79
4: C1-C2-C3-C4 114°; C2-C3-C4-O5 173°; C3-C4-O5-C6 83°; C4-O5-C6-O7 0°; O5-C6-C8-C9 -173° | 1.31
5: C1-C2-C3-C4 -121°; C2-C3-C4-O5 -60°; C3-C4-O5-C6 -82°; C4-O5-C6-O7 -1°; O5-C6-C8-C9 -173° | 1.45

### C=CCCOC(=O)/C=C/c1ccc(N)cc1

1: C1-C2-C3-C4 -113°; C2-C3-C4-O5 -175°; C3-C4-O5-C6 -82°; C4-O5-C6-O7 -1°; O5-C6-C8-C9 180° | 0.00
2: C1-C2-C3-C4 121°; C2-C3-C4-O5 -59°; C3-C4-O5-C6 -79°; C4-O5-C6-O7 -2°; O5-C6-C8-C9 179° | 0.01
3: C1-C2-C3-C4 -117°; C2-C3-C4-O5 63°; C3-C4-O5-C6 -99°; C4-O5-C6-O7 -4°; O5-C6-C8-C9 -180° | 0.29
4: C1-C2-C3-C4 -120°; C2-C3-C4-O5 -61°; C3-C4-O5-C6 -83°; C4-O5-C6-O7 0°; O5-C6-C8-C9 180° | 0.32
5: C1-C2-C3-C4 114°; C2-C3-C4-O5 180°; C3-C4-O5-C6 -83°; C4-O5-C6-O7 -1°; O5-C6-C8-C9 -1° | 2.13

### C=CCCOC(=O)/C=C\c1ccc(N)cc1

1: C1-C2-C3-C4 -114°; C2-C3-C4-O5 -178°; C3-C4-O5-C6 82°; C4-O5-C6-O7 1°; O5-C6-C8-C9 179° | 0.00
2: C1-C2-C3-C4 121°; C2-C3-C4-O5 62°; C3-C4-O5-C6 180°; C4-O5-C6-O7 -6°; O5-C6-C8-C9 -46° | 0.33
3: C1-C2-C3-C4 -114°; C2-C3-C4-O5 64°; C3-C4-O5-C6 -96°; C4-O5-C6-O7 -6°; O5-C6-C8-C9 -165° | 1.72
4: C1-C2-C3-C4 -122°; C2-C3-C4-O5 65°; C3-C4-O5-C6 179°; C4-O5-C6-O7 -4°; O5-C6-C8-C9 -44° | 2.20

### C=CCOC(=O)C=C

1: C1-C2-C3-O4 -119°; C2-C3-O4-C5 -80°; C3-O4-C5-O6 1°; O4-C5-C7-C8 180° | 0.00
2: C1-C2-C3-O4 -124°; C2-C3-O4-C5 -179°; C3-O4-C5-O6 0°; O4-C5-C7-C8 179° | 0.59
3: C1-C2-C3-O4 0°; C2-C3-O4-C5 -180°; C3-O4-C5-O6 0°; O4-C5-C7-C8 180° | 0.74
4: C1-C2-C3-O4 -124°; C2-C3-O4-C5 -178°; C3-O4-C5-O6 0°; O4-C5-C7-C8 0° | 2.55
5: C1-C2-C3-O4 0°; C2-C3-O4-C5 -180°; C3-O4-C5-O6 0°; O4-C5-C7-C8 0° | 2.97

### C=CCOC(=O)/C=C/B(O)O
~~~

# Solution
2